The Expedition of Ibn Atik to Khaybar

Time and Place

This expedition took place in the year 5 A.H. in the region of Khaybar. [1]

The Background to this Expedition

A request from the Khazrajis to kill Ibn Abi Huqayq

Unrelated to the text above, simulation data:
'''
Isomers, computed (gas phase, 298.15 K)

**C17H28N4OS (±0.04 eV)**

isomer	enthalpy above the lowest of these (eV)
C[C@H](C[C@@H]1N[C@H](C=O)C[C@H]2[C@@H]1SC[C@H]2C(C)(C)C)n1cncn1	0.000
C=CN(O)[C@H]1[C@@H](SC)[C@H]2CCCN[C@]21/N=C/[C@]12CCNC[C@H]1C2	4.524

**C7H8F3NO3 (±0.01 eV)**

isomer	enthalpy above the lowest of these (eV)
C=C[C@H](OC/C=C/C(F)(F)F)[N+](=O)[O-]	0.000
C=C[C@H](OC/C=C\C(F)(F)F)[N+](=O)[O-]	0.117

**C5H9NO2S (±0.018 eV)**

isomer	enthalpy above the lowest of these (eV)
N[C@H]1CS[C@H](C(=O)O)C1	0.000
O=CN1CC[C@H](S)OC1	0.779
COC(=O)CN[C@H]1CS1	1.249


Vibrations (calculated, gas phase, harmonic)

OC/C(O)=C\F, C3H5FO2

Harmonic vibrations (cm^-1): 95, 215, 271, 298, 340, 438, 520, 560, 638, 802, 861, 980, 1059, 1137, 1200, 1265, 1300, 1366, 1397, 1428, 1506, 1774, 3072, 3128, 3247, 3771, 3832
Zero-point energy: 52.2 kcal/mol
Entropy at 298.15 K (vibrations below 60 cm^-1 counted as 60): 331.7 J/(mol K)
Rotational constants (GHz): 5.730, 2.550, 1.870

C=C[C@@]1(P(C)C)CC[C@@H](CO[C@@H]2CO[C@H]3C[C@H]3C2)C1, C16H27O2P

Harmonic vibrations (cm^-1): 10, 29, 44, 63, 74, 81, 98, 117, 152, 180, 204, 211, 215, 240, 250, 258, 264, 300, 310, 318, 330, 336, 393, 412, 433, 448, 480, 505, 536, 546, 623, 667, 690, 691, 727, 754, 768, 818, 822, 826, 848, 862, 867, 886, 887, 911, 916, 925, 942, 950, 966, 985, 998, 1006, 1030, 1033, 1037, 1043, 1050, 1077, 1086, 1099, 1108, 1115, 1123, 1144, 1164, 1167, 1176, 1196, 1226, 1238, 1244, 1255, 1261, 1276, 1297, 1305, 1311, 1324, 1326, 1331, 1334, 1337, 1354, 1360, 1379, 1384, 1392, 1416, 1421, 1449, 1451, 1464, 1470, 1479, 1483, 1489, 1490, 1497, 1500, 1510, 1510, 1518, 1672, 2990, 2997, 3010, 3025, 3026, 3028, 3029, 3037, 3037, 3048, 3070, 3076, 3085, 3099, 3113, 3117, 3118, 3120, 3124, 3127, 3133, 3142, 3152, 3154, 3168, 3236, 3237
Zero-point energy: 254.6 kcal/mol
Entropy at 298.15 K (vibrations below 60 cm^-1 counted as 60): 611.4 J/(mol K)
Rotational constants (GHz): 0.755, 0.157, 0.143

CC(=O)Nc1cccc(C(=O)OCO)c1, C10H11NO4

Harmonic vibrations (cm^-1): 17, 30, 42, 69, 84, 94, 162, 178, 204, 247, 254, 312, 346, 397, 434, 486, 526, 531, 546, 551, 591, 616, 665, 696, 729, 776, 827, 832, 885, 913, 948, 962, 999, 1011, 1013, 1029, 1058, 1073, 1113, 1126, 1146, 1189, 1245, 1264, 1311, 1324, 1336, 1352, 1403, 1421, 1448, 1465, 1480, 1497, 1521, 1526, 1576, 1639, 1661, 1754, 1767, 3053, 3075, 3126, 3173, 3178, 3182, 3197, 3228, 3256, 3632, 3796
Zero-point energy: 128.1 kcal/mol
Entropy at 298.15 K (vibrations below 60 cm^-1 counted as 60): 506.6 J/(mol K)
Rotational constants (GHz): 1.704, 0.245, 0.217

C/C=N/OC(C)=O, C4H7NO2

Harmonic vibrations (cm^-1): 81, 100, 158, 192, 204, 312, 365, 422, 535, 572, 620, 849, 912, 939, 1016, 1030, 1068, 1085, 1163, 1263, 1358, 1408, 1425, 1472, 1484, 1487, 1488, 1701, 1835, 3049, 3074, 3116, 3133, 3151, 3155, 3183
Zero-point energy: 69.2 kcal/mol
Entropy at 298.15 K (vibrations below 60 cm^-1 counted as 60): 365.7 J/(mol K)
Rotational constants (GHz): 8.056, 1.320, 1.150

C=C[C@@H]1CC[C@@](N)([Si](C)(C)C)CC[C@H]1C(N)=O, C13H26N2OSi
'''

As it has been narrated from Ibn Shihab al-Zuhri from Abd Allah ibn Kab from his father, Kab ibn Malik al-Ansari,

“From the words that Allah bestowed upon His Prophet it was said that the two tribes of Aws and Khazraj competed with one another in their support of the Prophet of Allah. Anything that the people of Aws did, the people of Khazraj also wanted to carry out a similar fashion, and any action that the people of Khazraj did, the people of Aws also wanted to perform. After the Battle of Badr but before the Battle of Uhud, the people of Aws killed Kab ibn Ashraf, who had been encouraging the enemies against the Prophet of Allah. For this reason, the people of Khazraj requested permission from the Prophet, after the Battle of Khandaq, to assassinate Sallam ibn Abi al-Huqayq. Like Ibn Ashraf, he too had been involved in instigating the enemies of the Prophet of Allah and due to this, permission was granted.” [2]

Sending a group under the leadership of Ibn Atik on the order of the Prophet

When the affairs related to Khandaq and Bani Qurayzah came to an end, the Prophet of Allah sent a group for this next expedition. Four people, whom the historians have recorded as being: Harith ibn Rabi, Abd Allah ibn Unays, Abd Allah ibn Atik, and Masud ibn Sinan volunteered for this expedition and a fifth person, Khuzai ibn Aswad Aslami, who was a confederate of the people of Khazraj, also joined them.

The Prophet of Allah appointed Ibn Atik as their leader and forbade them from killing his (ibn Abi Huqayq) wives and children.

Atiyyah ibn Abd Allah ibn Unays narrates from his father,

“Abd Allah ibn Atik’s foster mother was Jewish and lived in Khaybar. Abd Allah could speak Hebrew and he was chosen for this job for this reason.” [3]

The Events of this Expedition

The Muslim enter the fort of Khaybar

The Muslims left for Khaybar at dawn on Monday, the fourth of the month of Dhu al-Hijjah. Abd Allah sent a message to his mother in Khaybar and informed her of his coming. After some time, his mother came with a container full of bread and dates and they ate together. Thereafter, Abd Allah said to her,

“O mother, you see that night has fallen (and that the journey from Medina to Khaybar took one full day), so take us into Khaybar so that we may sleep at your house (as it is too late to go back).”

His mother asked,

“Who do you want (to kill)?”

He replied,

“Abu Rafi.”

His mother then said,

“Enter with the people and come to me at night. When the ruckus of the people coming back in calms down, ambush him.”

They entered the village at night and he proceeded to go to his mother’s house. When the ruckus of everyone coming back home had calmed down, she said to them,

“Go.” [4]

The circumstances of Ibn Abi al-Huqayq’s murder

Ibn Ishaq narrates from Zuhri from Abd Allah ibn Kab from Kab ibn Malik Ansari that,

“They moved at night until they reached Ibn Abi al-Huqayq’s house and saw that it was shut. Ibn Abi al-Huqayq lived in a tall house and they went up into it using a ladder.”

Waqidi narrates from Abd Allah ibn Unays saying,

“Abd Allah ibn Atik went first and when I joined him inside, we hid in a corner of the house. He knocked on the door and after a while, Sallam’s wife came and said,

“What do you want?”

He replied in Hebrew,

“We have brought a gift for Abu Rafi!”

She opened the door and we instantly pushed our way into the house. When she saw our swords, she wanted to scream, but I pointed my sword at her and she quietened down. I asked her,

“Where is Abu Rafi? If you do not tell me the truth, I will kill you with my sword!”

She replied,

“He is in that room.”

We entered the room and recognized him by the white clothes he was wearing, the same clothes worn by the Egyptian Copts, and we attacked him with our swords. His wife began to scream and so some of us wanted to go and quiet her (kill her), but we remembered the order of the Prophet of Allah who forbade us from killing women.

Because the roof of the room was low, we could not strike him hard, so I plunged my sword into his abdomen until the sounds of life stopped coming from him and I was sure that he had been killed. The people who were with me also struck him. [5]

The Events after the Killing

The hiding of the Muslims

When his wife began to scream, others in the area also began to shout, but they did not leave their houses. During this confusion, we left Ibn Abi al-Huqayq’s room and hid near the waterway of Khaybar. [5]

The Jews search for the Muslims

Thereafter, the Jews of Khaybar came looking for us with torches in hand with their leader, Harith Abu Zaynab. We were hiding under the waterway and they went from behind it and so they did not see us. After an extensive search, they did not find anything and thus, they returned back to Ibn Abi al-Huqayq’s wife. Speaking amongst ourselves, we said,

“It would be good if one of us could go back to confirm that he has died.”

Ironically, Abu Qatadah Aswad ibn Khuzai (his name has come as such in Waqidi) had forgotten his bow and so Aswad left the hiding spot, altered his appearance to make himself look like the Jews of Khaybar, took a torch like the ones they were using and went amongst them, as this group was going towards Abu Rafi’s house for the second time. He joined this group and when he got to the house, he saw that a large group had gathered there and they were looking at his lifeless body. His wife came forward, torch in hand, and bent over him to see if he was alive or dead and proclaimed,

“By the God of Musa, he is dead!”

Because there did not seem to be any pulse in his veins, they understood that he had died and went to gather the things required for burial.

Aswad says, “I also left the house and went to my friends at the waterway and told them what had happened. After that, we remained in our hiding spot for two days until the Jews stopped searching at which point we left for Medina. [5]

The return of the Muslims to Medina and visit to the Prophet

When we returned to Medina we went to see the Prophet. He was sitting on the pulpit and when he saw us, he said,

“Be honored.”

We replied,

“May God honor you O’ Prophet of Allah!”

He asked if we had killed him. We replied,


All of us claimed that we had killed him! He said,

“Show me your swords.”

We produced our swords for him and he pointed at Unays’ sword and said,

“This sword has killed him and this is the mark left from the strike.” [5]


  1. al-Bidayah wa al-Nihayah, Ibn Kathir Volume 4 Page 137
  2. Sirah of Ibn Hisham Volume 3 Page 286-287
  3. Muhammad bin Umar al-Waqidi, al-Maghazi Volume 1 Page 291-292
  4. Muhammad bin Umar al-Waqidi, al-Maghazi Volume 1 Page 391-392
  5. 5.0 5.1 5.2 5.3 Muhammad bin Umar al-Waqidi, al-Maghazi Volume 1 Page 391-394